Thursday, September 08, 2005

**Bonds broken and formed, calculated (isolated molecules, 298.15 K, bond dissociation enthalpies in kJ/mol, ±2 kJ/mol)**

NCC[N+](=O)[O-] + chlorine, ClCl -> hydrogen chloride, Cl + NCC(Cl)[N+](=O)[O-]
Broken: H-C in NCC[N+](=O)[O-] 406, Cl-Cl in chlorine, ClCl 242
Formed: H-Cl in hydrogen chloride, Cl 431, C-Cl in NCC(Cl)[N+](=O)[O-] 324
ΔH = 648 - 755 = -107 kJ/mol

CC(=O)Oc1cc(C(C)C)[nH]n1 + ammonia, N -> CC(=O)ON + CC(C)c1ccn[nH]1
Broken: O-C in CC(=O)Oc1cc(C(C)C)[nH]n1 435, N-H in ammonia, N 449
Formed: O-N in CC(=O)ON 238, C-H in CC(C)c1ccn[nH]1 489
ΔH = 884 - 727 = 157 kJ/mol

-----

Tautomers, computed (gas phase, 298.15 K, from a machine-learned potential, ±3 kJ/mol):

tautomer A: tautomer B; ΔH (A to B) (kJ/mol); ΔG (A to B) (kJ/mol)
O=C(NC1CC2CCCC2N1)c1ccnnc1: OC(=NC1CC2CCCC2N1)c1ccnnc1; 36; 39

-----

# Bond lengths and angles (calculated, isolated molecules, atoms numbered as in the SMILES, hydrogens last)

## CCO[C@H]1COC[C@H]2CO[C@H](Cl)C[C@@]21[C@H](O)c1nnc[nH]1

bond: length (Å)
C1-C2: 1.509
C2-O3: 1.423
O3-C4: 1.424
C4-C5: 1.531
C5-O6: 1.410
O6-C7: 1.421
C7-C8: 1.518
C8-C9: 1.531
C9-O10: 1.427
O10-C11: 1.379
C11-Cl12: 1.826
C11-C13: 1.539
C13-C14: 1.535
C14-C15: 1.575
C15-O16: 1.406
C15-C17: 1.498
C17:N18: 1.307
N18:N19: 1.385
N19:C20: 1.305
C20:N21: 1.361
C14-C4: 1.536
N21:C17: 1.357
C14-C8: 1.540

angle: value (degrees)
C1-C2-O3: 107.9
C2-O3-C4: 114.0
O3-C4-C5: 110.4
O3-C4-C14: 109.6
C5-C4-C14: 111.7
C4-C5-O6: 111.9
C5-O6-C7: 111.3
O6-C7-C8: 109.6
C7-C8-C9: 113.9
C7-C8-C14: 112.1
C9-C8-C14: 111.8
C8-C9-O10: 112.5
C9-O10-C11: 115.8
O10-C11-Cl12: 110.5

## NC[C@H]1CCC[C@H](S)N1

bond: length (Å)
N1-C2: 1.466
C2-C3: 1.521
C3-C4: 1.528
C4-C5: 1.525
C5-C6: 1.524
C6-C7: 1.531
C7-S8: 1.833
C7-N9: 1.449
N9-C3: 1.460

angle: value (degrees)
N1-C2-C3: 110.8
C2-C3-C4: 112.3
C2-C3-N9: 107.9
C4-C3-N9: 113.0
C3-C4-C5: 110.6
C4-C5-C6: 109.8
C5-C6-C7: 111.6
C6-C7-S8: 107.8
C6-C7-N9: 114.5
S8-C7-N9: 110.7
C7-N9-C3: 115.2

Enough Already!

This is turning into one long week. Even after having Monday off. I’m tired of being asked the same questions and giving the same answers to the same teachers everyday. I feel so bad for the kids. If/when this testing software ever gets up and running, it will take me 3 weeks to complete. I’m supposed to test at the end of each quarter which means that after the 3 weeks I’ll have to start all over again. IF it works on Monday, then the kids will have one week of computers with no testing and then start right back in. That seems to be a very big “if” because the tech guy can’t find the paperwork he needs to renew the software.

I know in the grand scheme of things, this isn’t really all that big of an issue. I’m just frustrated. I tell them over and over again that I don’t have the answers yet they keep asking me. Even the principal expects me to know. I don’t have ESP. I am not able to communicate by mental telepathy. If the tech guy is not answering my calls, I don’t have answers. He of all people should understand that I’m not the person to go to. He calls me the Tech Guru when really, I’m far from it. Sure I can handle little things, like printer errors and software installations, but when it comes to the big stuff like networking and server issues, that’s not only out of my league, it’s out of my building. Even if I wanted to figure it out, I couldn’t without crossing campus.

On the plus side, the science teacher and I get along quite well. She’s got an excellent sense of humor. I’m not sure the kids have caught on to her sarcasm yet. She has a way of making science fun while still teaching the concepts they need to know.

The weather has been changing rather quickly lately. It will storm at night and be fairly good all day with only a few showers and then blow all night again. Right now it’s actually mostly sunny.

Lucione has come over a couple times to do homework, but I haven’t had kids sleeping at my house at all this week. It’s been kinda nice. I’m getting used to being alone and sometimes even enjoy it. That’s not to say I wouldn’t love it if Michael could work at home.

Well, being that I’m at work, I suppose I should quit rambling.

[simulation data, not part of this article]
Reaction enthalpies from bond strengths (calculated, gas phase, 298.15 K, bond dissociation enthalpies in kcal/mol, from a machine-learned potential, ±0.6 kcal/mol):

COc1cc2ccc(N)cc2o1 + Br → COc1cc2ccc(Br)cc2o1 + N
Broken: C-N in COc1cc2ccc(N)cc2o1 103.1, Br-H in Br 87.2
Formed: C-Br in COc1cc2ccc(Br)cc2o1 82.2, N-H in N 107.2
ΔH = 190.3 - 189.4 = 0.9 kcal/mol

Wait a minute! Just as I was about to post this, the tech guy showed up and asked me to try the testing software again. It works! YAY!


Sandy said...

I was just about to say that maybe you need to hire a new tech guy....and here he goes and gets it done!

Lois Lane said...

I'm so glad the tech guy came to the rescue! Now send out a mass e-mailing to everyone so they know not to bug you anymore. :)
It's almost the weekend! Woohoo!
Lois Lane

Jenny said...

Oh thank God! Yay!!!!!!

I know it's frustrating, dealing with these kinds of situations. It seems that everyone is against you and quick to blame and DEMAND answers. Thankfully the tech guy did his job instead of falling asleep again.

Have a wonderful day, my friend!
